Gay Sexual Stories

~~~
Bonds broken and formed (calculated, isolated molecules, 298.15 K, bond dissociation enthalpies in kcal/mol, machine-learned potential, ±0.5 kcal/mol)

O=Cc1ccc(C=O)o1 + hydrogen ([H][H]) -> formaldehyde (C=O) + 2-formylfuran (O=Cc1ccco1): ΔH 1.1 kcal/mol
  broken: C-C in O=Cc1ccc(C=O)o1 104.9, H-H in hydrogen ([H][H]) 104.1
  formed: C-H in formaldehyde (C=O) 88.1, C-H in 2-formylfuran (O=Cc1ccco1) 119.8

O=Cc1ccc(Cl)o1 + hydrogen sulfide (S) -> O=Cc1ccc(S)o1 + hydrogen chloride (Cl): ΔH -5.6 kcal/mol
  broken: C-Cl in O=Cc1ccc(Cl)o1 100.8, S-H in hydrogen sulfide (S) 90.9
  formed: C-S in O=Cc1ccc(S)o1 94.3, Cl-H in hydrogen chloride (Cl) 103.0

OCc1ccc(Cc2ccccc2)o1 + methane (C) -> methanol (CO) + Cc1ccc(Cc2ccccc2)o1: ΔH 3.8 kcal/mol
  broken: O-C in OCc1ccc(Cc2ccccc2)o1 77.1, C-H in methane (C) 104.7
  formed: O-C in methanol (CO) 91.8, C-H in Cc1ccc(Cc2ccccc2)o1 86.2

OCc1ccc(S)o1 + methane (C) -> COCc1ccc(S)o1 + hydrogen ([H][H]): ΔH 22.5 kcal/mol
  broken: O-H in OCc1ccc(S)o1 106.2, C-H in methane (C) 104.7
  formed: O-C in COCc1ccc(S)o1 84.3, H-H in hydrogen ([H][H]) 104.1

Oc1ccc(S)o1 + hydrogen ([H][H]) -> 2-mercaptofuran (Sc1ccco1) + water (O): ΔH -16.9 kcal/mol
  broken: C-O in Oc1ccc(S)o1 117.0, H-H in hydrogen ([H][H]) 104.1
  formed: C-H in 2-mercaptofuran (Sc1ccco1) 119.4, O-H in water (O) 118.6


Bond strengths of C=CCC1COC1=O (calculated, isolated molecules, 298.15 K, ±0.5 kcal/mol)

bond: radicals formed; bond dissociation enthalpy (kcal/mol)
C-C: [CH]=C + [CH2]C1COC1=O; 100.5
C-C: [CH2]C=C + O=C1[CH]CO1; 75.5
C-H: [CH]=CCC1COC1=O + [H]; 110.7
C-H: C=[C]CC1COC1=O + [H]; 108.4
C-H: C=C[CH]C1COC1=O + [H]; 86.1
C-H: C=CC[C]1COC1=O + [H]; 96.9
C-H: C=CCC1[CH]OC1=O + [H]; 101.9
~~~

Gay male, lesbian and bisexual sex stories collection

MILF seduced a teen lesbian girl

She tells me her name is Gail. It’s a leather bash at
Chicky’s and I’m standing at the bar with my second beer and a
taco chip. She tells me her name is Gail, and then she says: “You
have such lovely hair.”
She’s very thin, tall, wasted looking, too much dark hair.
She says she runs a clothes boutique on Oak Street, but I don’t
know if I should believe her. Oak Street is swank, chi-chi, one
long block of phoniness, and maybe I should not believe her. But
why would anyone come to Chicky’s and tell a lie …

Teen girls sleepover party

I was on my way home from work when I got the call from my wife, she would
be away on business for the weekend and wanted to let me know that our 18
year old daughter Sam, was having her friend Kelly sleep over.

As I arrived home I could hear the girlish laughter coming from the kitchen
and putting away my briefcase walked in and greeted the girls. Sam
introduced me to the stunning Kelly; I could hardly believe she was the same
age as my daughter. I wondered at how quickly they seemed to grow up as …

Nice to find someone who shares my simple pleasures

It’s early Spring and the weather is acting like it. The sun is unexpectedly strong and warm, the sky is blue, and the nearby trees are sprouting buds. They are not the only thing that has sap rising. I’m sitting here outside “Capaldi’s Coffee Shop” with damp panties. My reason for this is “Saint Bernadette’s School for Girls” is letting its pupils out to go home!

So many young lovelies come past the coffee house on their way home and now it’s warm and dry enough again to sit out here, at a table, under a sunshade, and admire my …

Isolation and My Curious Nephew

My 18-year-old nephew Sean has been staying with me during the whole
COVID-19 isolation thing. Both of his parents work in health care, and
they asked me if he could stay with me to help minimize any possible
exposure for him. We’ve always been close, and he’s a cool kid so it
wasn’t a problem. Actually figured it would be nice to have some company
around the house, especially since I live in a rural area without many
neighbors. One day we were sitting on the couch together watching a movie,
and I guess I nodded off. I woke up, …

Adam’s Double Initiation

Adam was a new citizen of Assville having moved here less than
three months ago with his guardian. Slowly the almost seventeen
year old youth was beginning to make friends at school but he
really did not have any yet. He had also learnt about the extra
fixation (in his humble opinion) that the village had for
spanking butt — particularly bare butt. So far he had been
lucky and had only experienced such tail warming privately at
home and not at school or, even worse, in the public square.
Just as he had passed the age of consent for …

A trip to the barber turns into something more

My parents separated right after school ended and they
shipped me off to my grandparents. They live in a small
town in northern New Jersey; I’d been there one week
and was already tired of just hanging around the house.
I missed my best friend, Mark. Just the thought of Mark
made my cock begin to harden. Damn, I thought, not a
fucking thing to do.

“Why don’t you get a haircut,” my grandmother said as
she cleared the breakfast table. “I hear they’re
wearing it short again. I never did like long hair on
men. Sometimes you can’t tell …